How many lines further on contain "TaRh2"?

____________
Relaxed crystal structures (computed, ±1.2 kcal/mol per atom)

MoC13P4O2
Space group P-1 (No. 2), 40 atoms in the conventional cell
Cell: a = 6.595 Å, b = 9.063 Å, c = 11.172 Å, α = 90.11 °, β = 90.01 °, γ = 106.25 °
Mo ×2; neighbours 12 C at 2.16–2.83 Å, 4 P at 2.44–2.83 Å
P ×2; neighbours 2 C at 1.87–1.89 Å, 1 Mo at 2.44 Å
P ×2; neighbours 2 C at 1.87–1.89 Å, 1 Mo at 2.44 Å
P ×2; neighbours 2 C at 1.85 Å, 1 Mo at 2.53 Å
P ×2; neighbours 3 C at 1.79–1.83 Å, 1 Mo at 2.83 Å
C ×2; neighbours 2 O at 1.16 Å
C ×2; neighbours 2 C at 1.41–1.48 Å, 1 P at 1.87 Å, 1 Mo at 2.35 Å
C ×2; neighbours 2 C at 1.40–1.47 Å, 1 P at 1.89 Å, 1 Mo at 2.43 Å
C ×2; neighbours 2 C at 1.41–1.48 Å, 1 P at 1.87 Å, 1 Mo at 2.35 Å
C ×2; neighbours 2 C at 1.40–1.47 Å, 1 P at 1.89 Å, 1 Mo at 2.43 Å
C ×2; neighbours 3 C at 1.35–1.48 Å, 1 Mo at 2.83 Å
C ×2; neighbours 3 C at 1.35–1.48 Å, 1 Mo at 2.83 Å
C ×2; neighbours 2 C at 1.41–1.49 Å, 1 P at 1.85 Å, 1 Mo at 2.23 Å
C ×2; neighbours 2 C at 1.40–1.45 Å, 1 P at 1.83 Å, 1 Mo at 2.42 Å
C ×2; neighbours 2 C at 1.41–1.49 Å, 1 P at 1.85 Å, 1 Mo at 2.23 Å
C ×2; neighbours 2 C at 1.40–1.45 Å, 1 P at 1.83 Å, 1 Mo at 2.42 Å
C ×2; neighbours 2 C at 1.49 Å, 1 P at 1.79 Å, 1 Mo at 2.19 Å
C ×2; neighbours 2 C at 1.45 Å, 1 Mo at 2.16 Å
O ×2; neighbours 1 C at 1.16 Å
O ×2; neighbours 1 C at 1.16 Å
Volume 320.6 Å³ per formula unit, formation energy 278 kcal/mol

YCoAl2
Space group Cmcm (No. 63), 16 atoms in the conventional cell
Cell: a = 4.012 Å, b = 10.113 Å, c = 6.963 Å
Y ×4; neighbours 5 Co at 2.81–3.82 Å, 10 Al at 3.09–3.29 Å, 4 Y at 3.70–4.01 Å
Al ×8; neighbours 3 Co at 2.48 Å, 3 Al at 2.70–2.83 Å, 5 Y at 3.09–3.29 Å
Co ×4; neighbours 6 Al at 2.48 Å, 5 Y at 2.81–3.82 Å
Volume 70.6 Å³ per formula unit, formation energy -51 kcal/mol

CoRhGa2
Space group Cm (No. 8), 8 atoms in the conventional cell
Cell: a = 9.111 Å, b = 2.844 Å, c = 4.228 Å, β = 107.19 °
Ga ×2; neighbours 3 Co at 2.53 Å, 4 Rh at 2.55 Å, 5 Ga at 2.84 Å
Ga ×2; neighbours 4 Co at 2.53–2.57 Å, 3 Rh at 2.53–2.56 Å, 5 Ga at 2.84 Å
Co ×2; neighbours 7 Ga at 2.53–2.57 Å, 4 Rh at 2.79–3.14 Å, 2 Co at 2.84 Å
Rh ×2; neighbours 7 Ga at 2.53–2.56 Å, 4 Co at 2.79–3.14 Å, 2 Rh at 2.84 Å
Volume 52.3 Å³ per formula unit, formation energy -39 kcal/mol

TlMnO3
Space group P2_1/c (No. 14), 20 atoms in the conventional cell
Cell: a = 7.839 Å, b = 5.349 Å, c = 5.406 Å, β = 90.85 °
Mn ×2; neighbours 6 O at 1.93–2.10 Å
Mn ×2; neighbours 6 O at 1.96–2.17 Å
Tl ×4; neighbours 8 O at 2.13–2.92 Å
O ×4; neighbours 2 Mn at 1.95–2.17 Å, 2 Tl at 2.14–2.38 Å
O ×4; neighbours 2 Mn at 1.96–1.98 Å, 3 Tl at 2.14–2.92 Å
O ×4; neighbours 2 Mn at 1.93–2.10 Å, 3 Tl at 2.13–2.83 Å
Volume 56.7 Å³ per formula unit, formation energy -163 kcal/mol

Li2NiP2O7
Space group R-3c (No. 167), 72 atoms in the conventional cell
Cell: a = 4.971 Å, c = 38.625 Å
Li ×12; neighbours 3 O at 1.86 Å
Ni ×6; neighbours 6 O at 2.08 Å
P ×12; neighbours 4 O at 1.51–1.58 Å
O ×6; neighbours 2 P at 1.58 Å
O ×36; neighbours 1 P at 1.51 Å, 1 Li at 1.86 Å, 1 Ni at 2.08 Å
Volume 137.8 Å³ per formula unit, formation energy -659 kcal/mol

TaRh2
Space group Pnma (No. 62), 12 atoms in the conventional cell
Cell: a = 5.451 Å, b = 3.972 Å, c = 8.190 Å
Ta ×4; neighbours 11 Rh at 2.65–3.81 Å, 6 Ta at 3.13–3.97 Å
Rh ×4; neighbours 5 Ta at 2.65–2.81 Å, 8 Rh at 2.77–3.51 Å
Rh ×4; neighbours 6 Ta at 2.66–3.81 Å, 8 Rh at 2.74–3.51 Å
Volume 44.3 Å³ per formula unit, formation energy -42 kcal/mol

LiMnH4S2O10
____________

1